
Empowering Businesses through Expert IT Consulting Services

IT Strategy Development

We assist businesses in developing comprehensive IT strategies aligned with their overall goals and objectives. Our expertise in software engineering and web development enables us to create tailored roadmaps to enhance operational efficiency and drive growth.

Technology Assessment and Planning

[simulation data, not part of this article]
=====
Effects of one substituent (calculated, gas phase):

Length of the C-C bond

| substituent | molecule | length of the C-C bond (Å) |
| --- | --- | --- |
| H | N=CCS | 1.492 |
| 2-thienyl | N=C(CS)c1cccs1 | 1.504 |
| hydroxy | N=C(O)CS | 1.507 |
| methoxy | COC(=N)CS | 1.511 |
| difluoromethyl | N=C(CS)C(F)F | 1.511 |
| cyclopropyl | N=C(CS)C1CC1 | 1.517 |
| trimethylsilyl | C[Si](C)(C)C(=N)CS | 1.522 |

Length of the C-N bond

| substituent | molecule | length of the C-N bond (Å) |
| --- | --- | --- |
| trifluoromethyl | O=S(=O)(CCc1ccccc1)NCC(F)(F)F | 1.437 |
| carboxy | O=C(O)CNS(=O)(=O)CCc1ccccc1 | 1.442 |
| dimethylamino | CN(C)CNS(=O)(=O)CCc1ccccc1 | 1.442 |
| methoxy | COCNS(=O)(=O)CCc1ccccc1 | 1.453 |
| aminomethyl | NCCNS(=O)(=O)CCc1ccccc1 | 1.460 |
| methyl | CCNS(=O)(=O)CCc1ccccc1 | 1.462 |
| H | CNS(=O)(=O)CCc1ccccc1 | 1.462 |
| vinyl | C=CCNS(=O)(=O)CCc1ccccc1 | 1.463 |

Length of the C=O bond

| substituent | molecule | length of the C=O bond (Å) |
| --- | --- | --- |
| amino | NCC(=O)COS(=O)(=O)O | 1.207 |
| aminomethyl | NCCC(=O)COS(=O)(=O)O | 1.208 |
| carbamoyl | NC(=O)CC(=O)COS(=O)(=O)O | 1.208 |
| trifluoromethyl | O=C(COS(=O)(=O)O)CC(F)(F)F | 1.211 |
| formyl | O=CCC(=O)COS(=O)(=O)O | 1.212 |
| H | CC(=O)COS(=O)(=O)O | 1.214 |
| methyl | CCC(=O)COS(=O)(=O)O | 1.214 |
=====

Our team conducts thorough assessments of your existing technology infrastructure and provides strategic recommendations for improvement. We help you identify opportunities to optimize your IT systems, streamline processes, and adopt emerging technologies.

Digital Transformation

With our in-depth understanding of software engineering and web development, we guide businesses through successful digital transformations. We help you leverage innovative technologies to enhance customer experiences, streamline operations, and achieve competitive advantages.

Software Architecture and Design

Our experienced consultants excel in designing robust software architectures that support scalability, security, and performance. We assist you in developing efficient and scalable software solutions, aligning them with your business needs and technical requirements.

Web Development Consultation

We provide expert guidance and consultation on web development projects. From selecting the right technology stack to ensuring optimal user experience and performance, our consultants bring their expertise to help you achieve your web development goals.

IT Project Management

Our skilled project managers ensure the successful execution of IT projects, from inception to completion. We effectively manage resources, timelines, and budgets, ensuring that projects are delivered on time and within budget, while meeting your business objectives.

How we work

-- calculated results --
+++
Vibrations of CC(C)OO, C3H8O2 (computed, gas phase, harmonic)

Harmonic vibrations (cm^-1): 136, 200, 213, 253, 290, 351, 469, 500, 829, 899, 934, 955, 963, 1154, 1188, 1204, 1346, 1373, 1383, 1413, 1418, 1489, 1495, 1502, 1521, 3042, 3046, 3050, 3119, 3130, 3138, 3142, 3791
Zero-point energy: 3.034 eV
Entropy at 298.15 K (vibrations below 60 cm^-1 counted as 60): 327.7 J/(mol K)
Rotational constants (GHz): 7.908, 3.880, 2.875
+++
(end of the data)

Our Process

01. Discovery

A project's starts with project discovery, it includes various preparation steps: concept, strategy, prototyping. This approach supercharges the further process steps as well as clarity and alignment of the expectations.

With having a strong concept and clear requirements, we execute the development phase. During this phase we bring the project live, by writing code, creating design or deploying the project to the servers. Our clients have frequent updates and are able to see the progress frequently and effortlessly.

[numbers from a calculation, not part of this article]
+++
Reaction energies, calculated (gas phase, 298.15 K, machine-learned potential, ±0.9 kcal/mol)

reaction: type | heat of reaction (kcal/mol)
C=CC1CN(C(=O)O)CCO1 + C=CC=C → O=C(O)N1CCOC(C2CC=CCC2)C1: Diels-Alder reaction with 1,3-butadiene | -40.5
CC(C)(C)CC=Cc1cccc(C=O)c1 + O[N+](=O)[O-] → CC(C)(C)CC=Cc1cc(C=O)ccc1[N+](=O)[O-] + O: nitration of the aromatic ring with nitric acid | -26.1

-----

Enthalpies of isomers (calculated, isolated molecules, 298.15 K)

C5H10FN3O2S (±0.01 eV):

isomer: relative enthalpy (eV)
NN[C@]1([N+](=O)[O-])CCS[C@H](F)C1: 0.000
NN[C@]1([N+](=O)[O-])CCS[C@@H](F)C1: 0.064

C16H21N3O2 (±0.013 eV):

NC(=O)[C@]12C[C@H](/N=C/c3ccccc3)CC[C@H]1COCN2: 0.000
NC(=O)[C@]12C[C@H](/N=C/c3ccccc3)CC[C@@H]1COCN2: 0.236
NC(=O)[C@]12C[C@H](/N=C\c3ccccc3)CC[C@H]1COCN2: 0.237
NC(=O)[C@]12C[C@H](/N=C\c3ccccc3)CC[C@@H]1COCN2: 0.662

C4H4N2O3 (±0.008 eV):

N#C/C=C/OC[N+](=O)[O-]: 0.000
N#C/C=C\OC[N+](=O)[O-]: 0.002

C11H22O2 (±0.02 eV):

CC(=O)O[C@H](CC(C)C)C(C)(C)C: 0.000
CC(C)CC(=O)C[C@H](O)C(C)(C)C: 0.441
C[C@H](O[C@H]1CCCCO1)C(C)(C)C: 0.871
CCO[C@]1(CC(C)(C)C)CCOC1: 1.500
CC(C)(C)COCOCC1CCC1: 2.100
COC(CC(C)C)(OC)C1CCC1: 2.228
C=CCCC(OC)(OC)C(C)(C)C: 2.250

C4H6O3S (±0.008 eV):

O=C(O)[C@H](O)/C=C/S: 0.000
O=C(O)[C@H](O)/C=C\S: 0.014

C6H13N (±0.014 eV):

CC/N=C/C(C)C: 0.000
CC/C=N/CCC: 0.045
CCC/C=N/CC: 0.070
C=NCC(C)(C)C: 0.105
C=CC[C@H](N)CC: 0.162
+++
The article goes on here.

02. Development

03. Quality-Assurance

Quality and attention to detail are topics which are seamlessly built in our process. We define and execute various tests throughout the whole process. From smallest parts of the code, which powers website and till very last acceptance testing together with the client.

Projects we built, are built to last with future growth in mind. Collaboration continues after successfull project release and we are aiming to support our clients with future needs are requirements.

04. Growth

How we do it?

How we execute? By having vast variety of related skills and competences.

Our experiense allows us to pick the best set of tools and go for the best solution available. This allows us to always move forward and solve customer problems faster and cheaper. The following list contains (but not limited to) tools and approaches we use during development.


  • Javascript ES6/ReactJS
  • CSS + SCSS
  • Mobile First Design
  • SEO-Friendly
  • Usability Testing
  • Regression Testing
  • Performance Optimisation


  • PHP
  • Golang
  • JVM - Java/Kotlin
  • SQL - MySQL/PostgreSQL
  • Elasticsearch
  • Cloud Services
  • Continious Delivery